Write out the material further on again, unchanged.

=====
## Crystal structure (computed, from a machine-learned potential, ±0.7 kcal/mol per atom)

### CeSe2
Space group P1 (No. 1), 48 atoms in the conventional cell
Cell: a = 12.590 Å, b = 12.813 Å, c = 13.341 Å, α = 101.72 °, β = 110.11 °, γ = 114.00 °
Ce ×1 at 0.5088 0.7765 0.5469; neighbours 7 Se at 2.89–3.39 Å
Ce ×1 at 0.8250 0.2848 0.8162; neighbours 9 Se at 2.90–3.35 Å
Ce ×1 at 0.9719 0.9048 0.1666; neighbours 8 Se at 2.93–3.43 Å
Ce ×1 at 0.2054 0.0683 0.0160; neighbours 8 Se at 2.95–3.58 Å
Ce ×1 at 0.5029 0.1620 0.8762; neighbours 6 Se at 2.87–3.16 Å
Ce ×1 at 0.7321 0.8508 0.3438; neighbours 5 Se at 2.77–2.96 Å
Ce ×1 at 0.3032 0.3788 0.4296; neighbours 6 Se at 2.70–3.31 Å
Ce ×1 at 0.0626 0.6508 0.8995; neighbours 7 Se at 2.85–3.23 Å
Ce ×1 at 0.5571 0.2266 0.5030; neighbours 7 Se at 2.85–3.38 Å
Ce ×1 at 0.2104 0.7467 0.2625; neighbours 6 Se at 2.85–3.10 Å
Ce ×1 at 0.9603 0.0251 0.7091; neighbours 8 Se at 2.84–3.85 Å
Ce ×1 at 0.7024 0.9739 0.9338; neighbours 7 Se at 2.92–3.10 Å
Ce ×1 at 0.4595 0.8957 0.1000; neighbours 6 Se at 2.81–3.12 Å
Ce ×1 at 0.2263 0.1352 0.5864; neighbours 7 Se at 2.72–3.19 Å
Ce ×1 at 0.7755 0.6419 0.6834; neighbours 7 Se at 2.87–3.29 Å
Ce ×1 at 0.0556 0.3548 0.1140; neighbours 6 Se at 2.87–3.07 Å
Se ×1 at 0.8796 0.8792 0.9178; neighbours 1 Se at 2.40 Å, 5 Ce at 2.99–3.85 Å
Se ×1 at 0.9429 0.1288 0.9100; neighbours 5 Ce at 2.86–3.58 Å
Se ×1 at 0.3328 0.9879 0.4764; neighbours 1 Se at 2.43 Å, 3 Ce at 3.05–3.13 Å
Se ×1 at 0.2124 0.8834 0.1141; neighbours 5 Ce at 2.90–3.43 Å
Se ×1 at 0.5628 0.0066 0.7107; neighbours 1 Se at 2.44 Å, 4 Ce at 2.94–3.28 Å
Se ×1 at 0.6806 0.0650 0.6011; neighbours 1 Se at 2.44 Å, 4 Ce at 2.90–3.61 Å
Se ×1 at 0.2555 0.0945 0.3661; neighbours 1 Se at 2.43 Å, 4 Ce at 3.05–3.31 Å
Se ×1 at 0.8366 0.6848 0.9351; neighbours 1 Se at 2.40 Å, 3 Ce at 3.05–3.22 Å
Se ×1 at 0.5575 0.4355 0.4604; neighbours 3 Ce at 2.83–2.94 Å
Se ×1 at 0.9866 0.5399 0.0573; neighbours 4 Ce at 2.85–3.32 Å
Se ×1 at 0.9368 0.0846 0.5116; neighbours 3 Ce at 2.77–3.16 Å
Se ×1 at 0.4318 0.9158 0.8672; neighbours 3 Ce at 2.87–3.08 Å
Se ×1 at 0.5197 0.5974 0.6467; neighbours 1 Se at 2.37 Å, 3 Ce at 2.87–2.95 Å
Se ×1 at 0.1227 0.4341 0.9308; neighbours 1 Se at 2.36 Å, 3 Ce at 3.01–3.23 Å
Se ×1 at 0.9852 0.8754 0.3927; neighbours 1 Se at 2.40 Å, 3 Ce at 2.89–3.14 Å
Se ×1 at 0.4769 0.1210 0.0808; neighbours 1 Se at 2.39 Å, 3 Ce at 2.88–2.98 Å
Se ×1 at 0.8358 0.4417 0.6815; neighbours 4 Ce at 2.95–3.05 Å
Se ×1 at 0.2482 0.5610 0.3496; neighbours 4 Ce at 2.98–3.01 Å
Se ×1 at 0.2517 0.1520 0.8235; neighbours 4 Ce at 2.93–3.12 Å
Se ×1 at 0.7207 0.9096 0.1386; neighbours 4 Ce at 2.96–3.08 Å
Se ×1 at 0.4826 0.8313 0.3039; neighbours 4 Ce at 2.89–3.39 Å
Se ×1 at 0.5417 0.2855 0.7223; neighbours 4 Ce at 2.89–3.35 Å
Se ×1 at 0.0572 0.8326 0.7893; neighbours 4 Ce at 2.94–3.37 Å
Se ×1 at 0.1215 0.1757 0.1914; neighbours 4 Ce at 2.98–3.17 Å
Se ×1 at 0.0291 0.2893 0.7396; neighbours 1 Se at 2.36 Å, 2 Ce at 3.03–3.06 Å
Se ×1 at 0.4656 0.7303 0.7420; neighbours 1 Se at 2.37 Å, 2 Ce at 2.96–3.02 Å
Se ×1 at 0.4753 0.2442 0.2402; neighbours 1 Se at 2.39 Å, 2 Ce at 3.10–3.38 Å
Se ×1 at 0.9571 0.7058 0.2478; neighbours 1 Se at 2.40 Å, 2 Ce at 2.93 Å
Se ×1 at 0.7353 0.7785 0.5360; neighbours 4 Ce at 2.89–2.94 Å
Se ×1 at 0.7753 0.2399 0.0261; neighbours 4 Ce at 2.87–3.18 Å
Se ×1 at 0.2978 0.6638 0.9099; neighbours 2 Ce at 2.81–2.85 Å
Se ×1 at 0.2260 0.3481 0.5924; neighbours 2 Ce at 2.70 Å
=====

## Crystal structure (computed, from a machine-learned potential, ±0.7 kcal/mol per atom)

### CeSe2
Space group P1 (No. 1), 48 atoms in the conventional cell
Cell: a = 12.590 Å, b = 12.813 Å, c = 13.341 Å, α = 101.72 °, β = 110.11 °, γ = 114.00 °
Ce ×1 at 0.5088 0.7765 0.5469; neighbours 7 Se at 2.89–3.39 Å
Ce ×1 at 0.8250 0.2848 0.8162; neighbours 9 Se at 2.90–3.35 Å
Ce ×1 at 0.9719 0.9048 0.1666; neighbours 8 Se at 2.93–3.43 Å
Ce ×1 at 0.2054 0.0683 0.0160; neighbours 8 Se at 2.95–3.58 Å
Ce ×1 at 0.5029 0.1620 0.8762; neighbours 6 Se at 2.87–3.16 Å
Ce ×1 at 0.7321 0.8508 0.3438; neighbours 5 Se at 2.77–2.96 Å
Ce ×1 at 0.3032 0.3788 0.4296; neighbours 6 Se at 2.70–3.31 Å
Ce ×1 at 0.0626 0.6508 0.8995; neighbours 7 Se at 2.85–3.23 Å
Ce ×1 at 0.5571 0.2266 0.5030; neighbours 7 Se at 2.85–3.38 Å
Ce ×1 at 0.2104 0.7467 0.2625; neighbours 6 Se at 2.85–3.10 Å
Ce ×1 at 0.9603 0.0251 0.7091; neighbours 8 Se at 2.84–3.85 Å
Ce ×1 at 0.7024 0.9739 0.9338; neighbours 7 Se at 2.92–3.10 Å
Ce ×1 at 0.4595 0.8957 0.1000; neighbours 6 Se at 2.81–3.12 Å
Ce ×1 at 0.2263 0.1352 0.5864; neighbours 7 Se at 2.72–3.19 Å
Ce ×1 at 0.7755 0.6419 0.6834; neighbours 7 Se at 2.87–3.29 Å
Ce ×1 at 0.0556 0.3548 0.1140; neighbours 6 Se at 2.87–3.07 Å
Se ×1 at 0.8796 0.8792 0.9178; neighbours 1 Se at 2.40 Å, 5 Ce at 2.99–3.85 Å
Se ×1 at 0.9429 0.1288 0.9100; neighbours 5 Ce at 2.86–3.58 Å
Se ×1 at 0.3328 0.9879 0.4764; neighbours 1 Se at 2.43 Å, 3 Ce at 3.05–3.13 Å
Se ×1 at 0.2124 0.8834 0.1141; neighbours 5 Ce at 2.90–3.43 Å
Se ×1 at 0.5628 0.0066 0.7107; neighbours 1 Se at 2.44 Å, 4 Ce at 2.94–3.28 Å
Se ×1 at 0.6806 0.0650 0.6011; neighbours 1 Se at 2.44 Å, 4 Ce at 2.90–3.61 Å
Se ×1 at 0.2555 0.0945 0.3661; neighbours 1 Se at 2.43 Å, 4 Ce at 3.05–3.31 Å
Se ×1 at 0.8366 0.6848 0.9351; neighbours 1 Se at 2.40 Å, 3 Ce at 3.05–3.22 Å
Se ×1 at 0.5575 0.4355 0.4604; neighbours 3 Ce at 2.83–2.94 Å
Se ×1 at 0.9866 0.5399 0.0573; neighbours 4 Ce at 2.85–3.32 Å
Se ×1 at 0.9368 0.0846 0.5116; neighbours 3 Ce at 2.77–3.16 Å
Se ×1 at 0.4318 0.9158 0.8672; neighbours 3 Ce at 2.87–3.08 Å
Se ×1 at 0.5197 0.5974 0.6467; neighbours 1 Se at 2.37 Å, 3 Ce at 2.87–2.95 Å
Se ×1 at 0.1227 0.4341 0.9308; neighbours 1 Se at 2.36 Å, 3 Ce at 3.01–3.23 Å
Se ×1 at 0.9852 0.8754 0.3927; neighbours 1 Se at 2.40 Å, 3 Ce at 2.89–3.14 Å
Se ×1 at 0.4769 0.1210 0.0808; neighbours 1 Se at 2.39 Å, 3 Ce at 2.88–2.98 Å
Se ×1 at 0.8358 0.4417 0.6815; neighbours 4 Ce at 2.95–3.05 Å
Se ×1 at 0.2482 0.5610 0.3496; neighbours 4 Ce at 2.98–3.01 Å
Se ×1 at 0.2517 0.1520 0.8235; neighbours 4 Ce at 2.93–3.12 Å
Se ×1 at 0.7207 0.9096 0.1386; neighbours 4 Ce at 2.96–3.08 Å
Se ×1 at 0.4826 0.8313 0.3039; neighbours 4 Ce at 2.89–3.39 Å
Se ×1 at 0.5417 0.2855 0.7223; neighbours 4 Ce at 2.89–3.35 Å
Se ×1 at 0.0572 0.8326 0.7893; neighbours 4 Ce at 2.94–3.37 Å
Se ×1 at 0.1215 0.1757 0.1914; neighbours 4 Ce at 2.98–3.17 Å
Se ×1 at 0.0291 0.2893 0.7396; neighbours 1 Se at 2.36 Å, 2 Ce at 3.03–3.06 Å
Se ×1 at 0.4656 0.7303 0.7420; neighbours 1 Se at 2.37 Å, 2 Ce at 2.96–3.02 Å
Se ×1 at 0.4753 0.2442 0.2402; neighbours 1 Se at 2.39 Å, 2 Ce at 3.10–3.38 Å
Se ×1 at 0.9571 0.7058 0.2478; neighbours 1 Se at 2.40 Å, 2 Ce at 2.93 Å
Se ×1 at 0.7353 0.7785 0.5360; neighbours 4 Ce at 2.89–2.94 Å
Se ×1 at 0.7753 0.2399 0.0261; neighbours 4 Ce at 2.87–3.18 Å
Se ×1 at 0.2978 0.6638 0.9099; neighbours 2 Ce at 2.81–2.85 Å
Se ×1 at 0.2260 0.3481 0.5924; neighbours 2 Ce at 2.70 Å